Avalanche Forecast

Issued: Feb 23rd, 2014 8:02AM

The alpine rating is high, the treeline rating is considerable, and the below treeline rating is considerable. Known problems include Persistent Slabs and Wind Slabs.

Avalanche Canada swerner, Avalanche Canada

Don't let the improving weather lure you into high risk scenarios. Check out the South Rockies Blog! Conditions are tricky and primed for human triggered avalanches.The hazard will increase the first day of full sun.



Fair - Timing or intensity of solar radiation is uncertain

Weather Forecast

The high off the north coast will continue to push modified arctic air across the region. Some unstable disturbances are embedded in this flow, bringing scattered cloud along the southern boundary of the region on Monday. Most other locations further north will see full sun. Monday: Mix of sun and cloud. Alpine temperatures near -11.0. Ridgetop winds light from the north.Tuesday: Sunny. Alpine temperatures near -9.0. Ridgetop winds light from the northeast.Wednesday: Cloudy with sunny periods. Alpine  temperatures -2.0. Ridgetop winds light from the west. Freezing levels rising to 1600 m.

Avalanche Summary

On Saturday, we received a report of a snowmobile triggered a size 3 slab avalanche in the Coal Creek area (Notch). It sounds like 7 sledders were involved and all self rescued. The avalanche was on a North aspect and the crown was 1-2 m deep. On Friday, the SR field team witnessed several large snowmobile remote triggered slab avalanches in the Elk Valley North. These avalanches were all triggered below treeline around 1800 m. On Thursday, a natural size 2.5 avalanche occurred near the Coal Creek road. The debris just reached the road, didn't block it but the air blast covered the road with branches. Wind loading and sunshine are forecast, which means natural avalanche activity will likely increase, especially on southerly aspects.Check out the South Rockies Blog to view photos of the remote triggered avalanches that were witnessed on Friday. It displays how sensitive and reactive the persistent weak layer continues to be. Finding safe areas to ride, and choosing the most appropriate terrain is very tricky given the current conditions.

Pasted in at this point: calculated results
~~~
**Computed electron affinities of radicals (gas phase, 298.15 K, from a machine-learned potential, ±0.018 eV)**

radical: anion, electron affinity (eV)
- C=C[C]([SiH3])C=O: C=C[C-]([SiH3])C=O, 2.409

-----

# Calculated conformers (gas phase, atoms numbered as in the SMILES, hydrogens last, machine-learned potential, ±0.1 kcal/mol)

## C=Cc1cscc1Cl

conformer  shape             energy above the lowest (kcal/mol)
1          C1-C2-C3-C4 0°    0.00
2          C1-C2-C3-C4 180°  0.83

## CO[C@@](O)(CB(O)O)[C@@H]1CO1

conformer  shape                                                                                                                                                     energy above the lowest (kcal/mol)
1          C1-O2-C3-O4 -56°; O2-C3-O4-H15 -75°; O2-C3-C5-B6 50°; C3-C5-B6-O7 -24°; C5-B6-O7-H18 0°; hydrogen bond O4-H···O11 2.10 Å; hydrogen bond O7-H···O2 1.93 Å  0.00
2          C1-O2-C3-O4 60°; O2-C3-O4-H15 70°; O2-C3-C5-B6 -54°; C3-C5-B6-O7 124°; C5-B6-O7-H18 -4°; hydrogen bond O4-H···O8 2.00 Å                                   3.30
3          C1-O2-C3-O4 68°; O2-C3-O4-H15 41°; O2-C3-C5-B6 -171°; C3-C5-B6-O7 32°; C5-B6-O7-H18 -2°; hydrogen bond O7-H···O4 1.96 Å                                   5.76

## CO[C@@](O)(CB(O)O)[C@H]1CO1

conformer  shape                                                                                                                         energy above the lowest (kcal/mol)
1          C1-O2-C3-O4 58°; O2-C3-O4-H15 76°; O2-C3-C5-B6 -168°; C3-C5-B6-O7 158°; C5-B6-O7-H18 177°; hydrogen bond O8-H···O11 1.83 Å    0.00
2          C1-O2-C3-O4 60°; O2-C3-O4-H15 72°; O2-C3-C5-B6 -61°; C3-C5-B6-O7 28°; C5-B6-O7-H18 7°; hydrogen bond O7-H···O2 1.94 Å         2.52
3          C1-O2-C3-O4 57°; O2-C3-O4-H15 -161°; O2-C3-C5-B6 50°; C3-C5-B6-O7 87°; C5-B6-O7-H18 -179°; hydrogen bond O4-H···O11 2.12 Å    2.98
4          C1-O2-C3-O4 55°; O2-C3-O4-H15 151°; O2-C3-C5-B6 -178°; C3-C5-B6-O7 58°; C5-B6-O7-H18 -175°; hydrogen bond O4-H···O7 1.97 Å    4.83
5          C1-O2-C3-O4 -56°; O2-C3-O4-H15 168°; O2-C3-C5-B6 179°; C3-C5-B6-O7 -145°; C5-B6-O7-H18 -177°; hydrogen bond O4-H···O8 2.01 Å  9.81

## CC(=O)NCN[C@@H]1CC[C@@H]2CC[C@@H](C(F)(F)F)[C@@H]2O1

conformer  shape                                                                                                                         energy above the lowest (kcal/mol)
1          C1-C2-N4-C5 -171°; C2-N4-C5-N6 75°; N4-C5-N6-C7 76°; C5-N6-C7-C8 74°; C12-C13-C14-F15 -179°; hydrogen bond N4-H···O19 2.29 Å  0.00
2          C1-C2-N4-C5 -173°; C2-N4-C5-N6 68°; N4-C5-N6-C7 166°; C5-N6-C7-C8 176°; C12-C13-C14-F15 -60°                                  0.20
3          C1-C2-N4-C5 -176°; C2-N4-C5-N6 72°; N4-C5-N6-C7 165°; C5-N6-C7-C8 180°; C12-C13-C14-F15 -62°                                  0.88
4          C1-C2-N4-C5 -176°; C2-N4-C5-N6 67°; N4-C5-N6-C7 176°; C5-N6-C7-C8 -180°; C12-C13-C14-F15 -59°                                 1.42
5          C1-C2-N4-C5 -178°; C2-N4-C5-N6 -150°; N4-C5-N6-C7 -173°; C5-N6-C7-C8 62°; C12-C13-C14-F15 60°                                 2.42

## CC(=O)NCN[C@@H]1CC[C@@H]2CC[C@H](C(F)(F)F)[C@@H]2O1

conformer  shape                                                                                                                                                       energy above the lowest (kcal/mol)
~~~

Snowpack Summary

Large cornices loom over slopes and wind slabs are building on leeward aspects. The recent storm snow is up to a metre thick and remains touchy. This slab continues to settle and become more cohesive, overlying a complex medley of persistent weak layers (mainly facets and some surface hoar). The weak layers are widespread on all aspects and at all elevations across the region. This is the classic firm slab over weak layer that allows for wide propagations and remote triggering. This problem may persist for days or even weeks. The mid-pack is strong and supportive. A deep persistent layer of facets and depth hoar near the base of the snowpack has remained dormant to this point, but may become a concern with additional load and stress on the snowpack.


Persistent Slabs

An icon showing Persistent Slabs
The persistent weak layer continues to be very sensitive to any additional load. Remote triggering from adjacent terrain and very long fracture propagations are a major concern on all aspects and elevations.
Use conservative route selection, resist venturing out into complex terrain even if you observe no obvious signs of unstable snow.>Avoid areas with overhead hazard, especially on southerly slopes.>Remote triggering is a concern, watch out for adjacent slopes.>

Aspects: All aspects.

Elevations: All elevations.



Expected Size

3 - 6

Wind Slabs

An icon showing Wind Slabs
Wind has transported snow and built fresh, touchy wind slabs on the leeward side of terrain features. Be aware of weak cornices looming over slopes. If they fail, it could trigger large slab avalanche on the slope below.
Avoid freshly wind loaded features.>Extra caution needed around cornices with current conditions.>

Aspects: North, North East, East, South East, South, South West.

Elevations: All elevations.



Expected Size

1 - 4

Valid until: Feb 24th, 2014 2:00PM
